**Exercise**
Keep only the lines below with "PdI2O6".

**Given**
/*
Relaxed crystal structures (computed, machine-learned potential, ±3 kJ/mol per atom)

### Pb5P3IO12
Space group P6_3/m (No. 176), 42 atoms in the conventional cell
Cell: a = 10.176 Å, c = 7.306 Å
P ×6 at 0.5827 0.6262 0.2500; neighbours 4 O at 1.52–1.57 Å
Pb ×4 at 0.6667 0.3333 0.4942; neighbours 9 O at 2.57–2.84 Å
Pb ×6 at 0.7258 0.9884 0.2500; neighbours 5 O at 2.34–2.64 Å, 2 I at 3.29 Å
I ×2 at 0.0000 0.0000 0.5000; neighbours 6 Pb at 3.29 Å
O ×6 at 0.6381 0.5120 0.2500; neighbours 1 P at 1.52 Å, 2 Pb at 2.66 Å
O ×6 at 0.4040 0.5395 0.2500; neighbours 1 P at 1.57 Å, 3 Pb at 2.34–2.57 Å
O ×12 at 0.6313 0.7291 0.4206; neighbours 1 P at 1.54 Å, 3 Pb at 2.63–2.84 Å
Volume 327.6 Å³ per formula unit, formation energy -3940 kJ/mol

### Pb3I2O2
Space group Pnma (No. 62), 28 atoms in the conventional cell
Cell: a = 17.633 Å, b = 5.905 Å, c = 7.475 Å
Pb ×4 at 0.6618 0.7500 0.0241; neighbours 2 O at 2.28 Å, 4 I at 3.15–3.45 Å
Pb ×4 at 0.9714 0.7500 0.6507; neighbours 4 O at 2.40–2.42 Å, 4 I at 3.57–3.77 Å
Pb ×4 at 0.8924 0.7500 0.2088; neighbours 2 O at 2.23 Å, 5 I at 3.15–3.97 Å
I ×4 at 0.5643 0.7500 0.4062; neighbours 7 Pb at 3.15–3.80 Å
I ×4 at 0.2425 0.2500 0.3325; neighbours 6 Pb at 3.15–3.97 Å
O ×8 at 0.5745 0.9999 0.9174; neighbours 4 Pb at 2.23–2.42 Å
Volume 194.6 Å³ per formula unit, formation energy -653 kJ/mol

### Pb2IO2
Space group I4/mmm (No. 139), 10 atoms in the conventional cell
Cell: a = 3.972 Å, c = 13.504 Å
Pb ×4 at 0.5000 0.5000 0.8381; neighbours 4 O at 2.32 Å, 4 I at 3.56 Å
I ×2 at 0.5000 0.5000 0.5000; neighbours 8 Pb at 3.56 Å
O ×4 at 0.5000 0.0000 0.7500; neighbours 4 Pb at 2.32 Å
Volume 106.5 Å³ per formula unit, formation energy -428 kJ/mol

### RbPbIO6
Space group P6_322 (No. 182), 18 atoms in the conventional cell
Cell: a = 5.418 Å, c = 12.271 Å
Rb ×2 at 0.0000 0.0000 0.5000; neighbours 6 O at 2.85 Å
Pb ×2 at 0.3333 0.6667 0.7500; neighbours 6 O at 2.16 Å
I ×2 at 0.6667 0.3333 0.7500; neighbours 6 O at 1.89 Å
O ×12 at 0.6012 0.9629 0.1603; neighbours 1 I at 1.89 Å, 1 Pb at 2.16 Å, 1 Rb at 2.85 Å
Volume 156.0 Å³ per formula unit, formation energy -755 kJ/mol

### RbPbI3O2
Space group Pnma (No. 62), 28 atoms in the conventional cell
Cell: a = 9.462 Å, b = 4.773 Å, c = 21.605 Å
Rb ×4 at 0.8843 0.7500 0.1987; neighbours 2 O at 3.24 Å, 7 I at 3.61–3.84 Å
Pb ×4 at 0.5440 0.7500 0.9077; neighbours 6 I at 3.09–3.32 Å
I ×4 at 0.8977 0.7500 0.7201; neighbours 1 Pb at 3.09 Å, 4 Rb at 3.61 Å
I ×4 at 0.6738 0.7500 0.0505; neighbours 3 Pb at 3.28–3.32 Å, 1 Rb at 3.77 Å
I ×4 at 0.7537 0.7500 0.3669; neighbours 2 Pb at 3.18 Å, 2 Rb at 3.77–3.84 Å
O ×4 at 0.5450 0.7500 0.6022; neighbours 1 O at 1.21 Å, 2 Rb at 3.24 Å
O ×4 at 0.5090 0.7500 0.5486; neighbours 1 O at 1.21 Å
Volume 243.9 Å³ per formula unit, formation energy -517 kJ/mol

### PbSbIO2
Space group I4mm (No. 107), 10 atoms in the conventional cell
Cell: a = 3.898 Å, c = 13.617 Å
Sb ×2 at 0.5000 0.5000 0.1769; neighbours 4 O at 2.16 Å
Pb ×2 at 0.0000 0.0000 0.3531; neighbours 4 O at 2.43 Å, 4 I at 3.45 Å
I ×2 at 0.0000 0.0000 0.0051; neighbours 4 Pb at 3.45 Å
O ×4 at 0.5000 0.0000 0.2459; neighbours 2 Sb at 2.16 Å, 2 Pb at 2.43 Å
Volume 103.5 Å³ per formula unit, formation energy -547 kJ/mol

### PdI2O6
Space group Pbca (No. 61), 36 atoms in the conventional cell
Cell: a = 5.850 Å, b = 5.964 Å, c = 14.902 Å
Pd ×4 at 0.0000 0.5000 0.5000; neighbours 4 O at 1.99 Å
I ×8 at 0.0372 0.9190 0.6507; neighbours 3 O at 1.81–1.84 Å
*/

**Solution**
### PdI2O6